=====
**Conformers of O/N=C/[C@H]1C[C@@H]2CCCC[C@H]2CN1, calculated (isolated molecules, atoms numbered as in the SMILES, hydrogens last, machine-learned potential, ±0.4 kJ/mol)**

conformer	shape	relative energy (kJ/mol)
1	H14-O1-N2-C3 180°; N2-C3-C4-C5 118°	0.00
2	H14-O1-N2-C3 -180°; N2-C3-C4-C5 1°	1.16
3	H14-O1-N2-C3 -178°; N2-C3-C4-C5 -133°	2.51
4	H14-O1-N2-C3 -179°; N2-C3-C4-C5 108°	4.78
5	H14-O1-N2-C3 -179°; N2-C3-C4-C5 -140°	5.08

* * *

Computed reaction thermochemistry (gas phase, 298.15 K, machine-learned potential, ±3 kJ/mol)

| reaction | type | heat of reaction (kJ/mol) |
| --- | --- | --- |
| CN(CCCl)C(=O)CC1CO1 + ClCl ⇌ CN(CCCl)C(=O)CC1OC1Cl + Cl | chlorination of a saturated carbon | -130 |
| CN(CCCl)C(=O)CC1CO1 + C ⇌ CC(=O)N(C)CCCl + CC1CO1 | exchange of groups with methane | 7 |
| O=C(CC(F)(F)F)OCCc1ccccc1 + C ⇌ CC(=O)OCCc1ccccc1 + CC(F)(F)F | exchange of groups with methane | -14 |
| O=C(CC(F)(F)F)OCCc1ccccc1 + ClCl ⇌ O=C(OCCc1ccccc1)C(Cl)C(F)(F)F + Cl | chlorination of a saturated carbon | -89 |
| C#CCNC(=O)c1cccc(C=C)c1 + Cl ⇌ C#CCNC(=O)c1cccc(C(C)Cl)c1 | addition of hydrogen chloride to the C=C bond | -60 |
| C#CCNC(=O)c1cccc(C=C)c1 + O[N+](=O)[O-] ⇌ C#CCNC(=O)c1cc(C=C)cc([N+](=O)[O-])c1 + O | nitration of the aromatic ring with nitric acid | -125 |
| O=C(O)c1ccc(CCl)s1 + ClCl ⇌ O=C(O)c1ccc(C(Cl)Cl)s1 + Cl | chlorination of a saturated carbon | -104 |
| O=C(O)c1ccc(CCl)s1 + O[N+](=O)[O-] ⇌ O=C(O)c1cc([N+](=O)[O-])c(CCl)s1 + O | nitration of the aromatic ring with nitric acid | -110 |
| O=C(CC1CC1)NCO + ClCl ⇌ O=C(CC1(Cl)CC1)NCO + Cl | chlorination of a saturated carbon | -122 |
| O=C(CC1CC1)NCO + O ⇌ NCO + O=C(O)CC1CC1 | hydrolysis of the C(=O)-N bond | 27 |
| CC(=O)Nc1coc(N)n1 + ClCl ⇌ Nc1nc(NC(=O)CCl)co1 + Cl | chlorination of a saturated carbon | -111 |
| CC(=O)Nc1coc(N)n1 + O ⇌ CC(=O)O + Nc1coc(N)n1 | hydrolysis of the C(=O)-N bond | 20 |
| C=C(C)CC#Cc1cccs1 + BrBr ⇌ CC(Br)(CBr)CC#Cc1cccs1 | addition of bromine to the C=C bond | -124 |
| C=C(C)CC#Cc1cccs1 + C=CC=C ⇌ CC1(CC#Cc2cccs2)CC=CCC1 | Diels-Alder reaction with 1,3-butadiene | -169 |
| C#CC1CN(N)CCO1 + [H][H] ⇌ C=CC1CN(N)CCO1 | hydrogenation of the C#C bond to C=C | -181 |
| C#CC1CN(N)CCO1 + ClCl ⇌ C#CC1CN(N)C(Cl)CO1 + Cl | chlorination of a saturated carbon | -142 |
| NCc1csc(C(F)(F)F)n1 + ClCl ⇌ NC(Cl)c1csc(C(F)(F)F)n1 + Cl | chlorination of a saturated carbon | -136 |
| NCc1csc(C(F)(F)F)n1 + O[N+](=O)[O-] ⇌ NCc1nc(C(F)(F)F)sc1[N+](=O)[O-] + O | nitration of the aromatic ring with nitric acid | -89 |
| CSc1cnc(C(C)=O)nc1 + C ⇌ CC=O + CSc1cnc(C)nc1 | exchange of groups with methane | 19 |
| CSc1cnc(C(C)=O)nc1 + C ⇌ CC + CSc1cnc(C=O)nc1 | exchange of groups with methane | 40 |
| CSCC=NCBr + ClCl ⇌ CSC(Cl)C=NCBr + Cl | chlorination of a saturated carbon | -109 |
| CSCC=NCBr + Cl ⇌ CSCC=NCCl + Br | exchange of bromine for chlorine | 9 |

* * *

# Calculated reaction energies (gas phase, 298.15 K, from a machine-learned potential, ±0.7 kcal/mol)

{"reaction": "O=C1NC(=O)C(CO)C1Br + hydrogen chloride (Cl) -> O=C1NC(=O)C(CO)C1Cl + hydrogen bromide (Br)", "delta_h_kcal_per_mol": 2.3}
{"reaction": "O=C1NC(=O)C(S)C1[SiH3] + chlorine (ClCl) -> O=C1NC(=O)C([SiH3])(Cl)C1S + hydrogen chloride (Cl)", "delta_h_kcal_per_mol": -23.5}
{"reaction": "O=C1NC(=O)C([N+](=O)[O-])C1Cl + chlorine (ClCl) -> O=C1NC(=O)C(Cl)([N+](=O)[O-])C1Cl + hydrogen chloride (Cl)", "delta_h_kcal_per_mol": -21.3}
=====

Repeat everything further up word for word.

**Conformers of O/N=C/[C@H]1C[C@@H]2CCCC[C@H]2CN1, calculated (isolated molecules, atoms numbered as in the SMILES, hydrogens last, machine-learned potential, ±0.4 kJ/mol)**

conformer	shape	relative energy (kJ/mol)
1	H14-O1-N2-C3 180°; N2-C3-C4-C5 118°	0.00
2	H14-O1-N2-C3 -180°; N2-C3-C4-C5 1°	1.16
3	H14-O1-N2-C3 -178°; N2-C3-C4-C5 -133°	2.51
4	H14-O1-N2-C3 -179°; N2-C3-C4-C5 108°	4.78
5	H14-O1-N2-C3 -179°; N2-C3-C4-C5 -140°	5.08

* * *

Computed reaction thermochemistry (gas phase, 298.15 K, machine-learned potential, ±3 kJ/mol)

| reaction | type | heat of reaction (kJ/mol) |
| --- | --- | --- |
| CN(CCCl)C(=O)CC1CO1 + ClCl ⇌ CN(CCCl)C(=O)CC1OC1Cl + Cl | chlorination of a saturated carbon | -130 |
| CN(CCCl)C(=O)CC1CO1 + C ⇌ CC(=O)N(C)CCCl + CC1CO1 | exchange of groups with methane | 7 |
| O=C(CC(F)(F)F)OCCc1ccccc1 + C ⇌ CC(=O)OCCc1ccccc1 + CC(F)(F)F | exchange of groups with methane | -14 |
| O=C(CC(F)(F)F)OCCc1ccccc1 + ClCl ⇌ O=C(OCCc1ccccc1)C(Cl)C(F)(F)F + Cl | chlorination of a saturated carbon | -89 |
| C#CCNC(=O)c1cccc(C=C)c1 + Cl ⇌ C#CCNC(=O)c1cccc(C(C)Cl)c1 | addition of hydrogen chloride to the C=C bond | -60 |
| C#CCNC(=O)c1cccc(C=C)c1 + O[N+](=O)[O-] ⇌ C#CCNC(=O)c1cc(C=C)cc([N+](=O)[O-])c1 + O | nitration of the aromatic ring with nitric acid | -125 |
| O=C(O)c1ccc(CCl)s1 + ClCl ⇌ O=C(O)c1ccc(C(Cl)Cl)s1 + Cl | chlorination of a saturated carbon | -104 |
| O=C(O)c1ccc(CCl)s1 + O[N+](=O)[O-] ⇌ O=C(O)c1cc([N+](=O)[O-])c(CCl)s1 + O | nitration of the aromatic ring with nitric acid | -110 |
| O=C(CC1CC1)NCO + ClCl ⇌ O=C(CC1(Cl)CC1)NCO + Cl | chlorination of a saturated carbon | -122 |
| O=C(CC1CC1)NCO + O ⇌ NCO + O=C(O)CC1CC1 | hydrolysis of the C(=O)-N bond | 27 |
| CC(=O)Nc1coc(N)n1 + ClCl ⇌ Nc1nc(NC(=O)CCl)co1 + Cl | chlorination of a saturated carbon | -111 |
| CC(=O)Nc1coc(N)n1 + O ⇌ CC(=O)O + Nc1coc(N)n1 | hydrolysis of the C(=O)-N bond | 20 |
| C=C(C)CC#Cc1cccs1 + BrBr ⇌ CC(Br)(CBr)CC#Cc1cccs1 | addition of bromine to the C=C bond | -124 |
| C=C(C)CC#Cc1cccs1 + C=CC=C ⇌ CC1(CC#Cc2cccs2)CC=CCC1 | Diels-Alder reaction with 1,3-butadiene | -169 |
| C#CC1CN(N)CCO1 + [H][H] ⇌ C=CC1CN(N)CCO1 | hydrogenation of the C#C bond to C=C | -181 |
| C#CC1CN(N)CCO1 + ClCl ⇌ C#CC1CN(N)C(Cl)CO1 + Cl | chlorination of a saturated carbon | -142 |
| NCc1csc(C(F)(F)F)n1 + ClCl ⇌ NC(Cl)c1csc(C(F)(F)F)n1 + Cl | chlorination of a saturated carbon | -136 |
| NCc1csc(C(F)(F)F)n1 + O[N+](=O)[O-] ⇌ NCc1nc(C(F)(F)F)sc1[N+](=O)[O-] + O | nitration of the aromatic ring with nitric acid | -89 |
| CSc1cnc(C(C)=O)nc1 + C ⇌ CC=O + CSc1cnc(C)nc1 | exchange of groups with methane | 19 |
| CSc1cnc(C(C)=O)nc1 + C ⇌ CC + CSc1cnc(C=O)nc1 | exchange of groups with methane | 40 |
| CSCC=NCBr + ClCl ⇌ CSC(Cl)C=NCBr + Cl | chlorination of a saturated carbon | -109 |
| CSCC=NCBr + Cl ⇌ CSCC=NCCl + Br | exchange of bromine for chlorine | 9 |

* * *

# Calculated reaction energies (gas phase, 298.15 K, from a machine-learned potential, ±0.7 kcal/mol)

{"reaction": "O=C1NC(=O)C(CO)C1Br + hydrogen chloride (Cl) -> O=C1NC(=O)C(CO)C1Cl + hydrogen bromide (Br)", "delta_h_kcal_per_mol": 2.3}
{"reaction": "O=C1NC(=O)C(S)C1[SiH3] + chlorine (ClCl) -> O=C1NC(=O)C([SiH3])(Cl)C1S + hydrogen chloride (Cl)", "delta_h_kcal_per_mol": -23.5}
{"reaction": "O=C1NC(=O)C([N+](=O)[O-])C1Cl + chlorine (ClCl) -> O=C1NC(=O)C(Cl)([N+](=O)[O-])C1Cl + hydrogen chloride (Cl)", "delta_h_kcal_per_mol": -21.3}

In lieu of an abstract, here is a brief excerpt of the content:

  • Steps in the Analysis of Synthetic Biology
  • Gregory E. Kaebnick (bio)

For the last couple of years, The Hastings Center has been running a research project titled “The Ethical Issues of Synthetic Biology” (funded by the Alfred P. Sloan Foundation) that is focused primarily on whether the prospect of altering microorganisms to meet human ends is intrinsically troubling. “Synthetic biology” is not necessarily limited to the alteration of microorganisms, but the applications now under development—such as yeast that produce a precursor of the antimalarial drug artemisinin or blue-green algae that produce fuel—are certainly limited to that. A set of essays in this issue of the Report features a variety of different takes on the field.

For the last six months of the project, synthetic biology was also the topic of the Presidential Commission for the Study of Bioethical Issues, and in the lead essay in the set, Chair Amy Gutmann discusses the commission’s findings. Four commentaries that follow offer various takes on the commission’s final report and on the ethical questions within it. Rob Carlson, a participant both in the field of synthetic biology and in the Hastings project, welcomes the report but is skeptical about the scientific hype and religious-ethical cant (as I think he sees them) that made its writing necessary. An essay I wrote for the set (I was one of the Center scholars involved in the project) argues that, although the general question about human alteration of nature is a large and legitimate moral concern, some instances of altering nature are to be tolerated, and altering microbes to make medicine or fuel might be one of them.

Mark Bedau—philosopher, project participant, and principal of a company that works around the edges of synthetic biology—contrasts the idea that synthetic biology might be intrinsically unattractive with the idea that it might have positive “intrinsic scientific value.” It will help us gain insight into the nature and the value of life, he argues—it will help us learn how to reprogram simple life forms, and by driving home the point that life is reprogrammable, it will help us learn how properly to value life. In the final essay, Thomas H. Murray suggests that debates about the human relationship to nature might become debates about human identity—debates about the proper place of humans in the cosmos and the proper relationship of humans to the world around them—and that if they do, they may degenerate into “mutual unintelligibility.”

Of course, mutual unintelligibility is pretty much the opposite of what we shoot for at the Center and in the Report. But how to describe what we do shoot for is a bit tricky. It’s a little more than mere mutual intelligibility, if that means understanding each other, but never moving any closer toward agreement. But it is not complete agreement on a single point of view. That goal would be unrealistic. It might also reflect a philosophical misunderstanding, if one thinks that a moral point of view does not answer fully to argument. I wonder if it would always even be desirable. Sometimes, at least, the goal is somewhere in between: further articulation and analysis of one’s point of view, glimmers of agreement where possible, but in some measure an acceptance of moral diversity. This set of essays serves as some sort of illustration of all that, I hope. [End Page 2]

Gregory E. Kaebnick

Gregory E. Kaebnick is a research scholar at The Hastings Center and editor of the Hastings Center Report.


